Wipe those tears 🌞😘 New beginnings are on the way! 🌻

Hello, Butterflies! 🦋 Welcome to your Monique’s Tarot reading. Did the messages of this reading resonating with you? Leave a tip! or support / donate at Monique’s Tarot support page.

Thanks for joining the space today for your week ahead, April 10–16, 2022 reading! Within this reading, there are quite a few double confirmation energies within the cards.

The spiritual guides are clearly showing through the cards that a cycle is coming to an end. The “Wheel of Fortune” card showcases itself prominently within this reading twice, along with the “Death” card. When you have the combination of both the “Wheel of Fortune” and the “Death” card it is quite certain that things need to end.

The positive side of endings? There’s always a new beginning.

The positive side of endings? There’s always a new beginning:

  • The end of a tough financial cycle

  • The end of not having the best luck in love

  • The end of family tensions

Unrelated to the page above, a data listing:
## Crystal structures (computed, ±4 kJ/mol per atom)

Tl2TeCl6
Space group Fm-3m (No. 225), 36 atoms in the conventional cell
Cell: a = 9.949 Å
Tl ×8; neighbours 12 Cl at 3.52 Å
Te ×4; neighbours 6 Cl at 2.52 Å
Cl ×24; neighbours 1 Te at 2.52 Å, 4 Tl at 3.52 Å
Volume 246.2 Å³ per formula unit, formation energy -763 kJ/mol

---

ZrTe2Cl12
Space group R-3c (No. 167), 270 atoms in the conventional cell
Cell: a = 11.185 Å, c = 69.766 Å
Zr ×12; neighbours 6 Cl at 2.47 Å
Zr ×6; neighbours 6 Cl at 2.46 Å
Te ×36; neighbours 3 Cl at 2.31 Å
Cl ×36; neighbours 1 Te at 2.32 Å
Cl ×36; neighbours 1 Te at 2.31 Å
Cl ×36; neighbours 1 Zr at 2.46 Å
Cl ×36; neighbours 1 Te at 2.31 Å
Cl ×36; neighbours 1 Zr at 2.47 Å
Cl ×36; neighbours 1 Zr at 2.47 Å
Volume 419.9 Å³ per formula unit, formation energy -1662 kJ/mol

---

ThCl2
Space group I4_1/amd (No. 141), 24 atoms in the conventional cell
Cell: a = 8.118 Å, c = 9.098 Å
Th ×8; neighbours 6 Cl at 2.84–2.88 Å
Cl ×16; neighbours 3 Th at 2.84–2.88 Å
Volume 74.9 Å³ per formula unit, formation energy -553 kJ/mol

---

TiCl3
Space group C2 (No. 5), 48 atoms in the conventional cell
Cell: a = 6.061 Å, b = 10.746 Å, c = 17.468 Å, β = 90.44 °
Ti ×4; neighbours 6 Cl at 2.37–2.49 Å
Ti ×2; neighbours 6 Cl at 2.37–2.49 Å
Ti ×4; neighbours 6 Cl at 2.37–2.49 Å
Ti ×2; neighbours 6 Cl at 2.37–2.49 Å
Cl ×4; neighbours 2 Ti at 2.37–2.49 Å
Cl ×4; neighbours 2 Ti at 2.40 Å
Cl ×4; neighbours 2 Ti at 2.37–2.49 Å
Cl ×4; neighbours 2 Ti at 2.37–2.49 Å
Cl ×4; neighbours 2 Ti at 2.37–2.49 Å
Cl ×4; neighbours 2 Ti at 2.40 Å
Cl ×4; neighbours 2 Ti at 2.37–2.49 Å
Cl ×4; neighbours 2 Ti at 2.37–2.49 Å
Cl ×4; neighbours 2 Ti at 2.41 Å
Volume 94.8 Å³ per formula unit, formation energy -722 kJ/mol

---

TiCl3
Space group C2/m (No. 12), 16 atoms in the conventional cell
Cell: a = 6.045 Å, b = 10.751 Å, c = 5.863 Å, β = 90.27 °
Ti ×4; neighbours 6 Cl at 2.37–2.49 Å
Cl ×8; neighbours 2 Ti at 2.37–2.49 Å
Cl ×4; neighbours 2 Ti at 2.41 Å
Volume 95.3 Å³ per formula unit, formation energy -721 kJ/mol

---

TiCl3
Space group P-1 (No. 2), 8 atoms in the conventional cell
Cell: a = 6.067 Å, b = 6.173 Å, c = 6.764 Å, α = 63.47 °, β = 63.84 °, γ = 60.58 °
Ti ×2; neighbours 6 Cl at 2.37–2.49 Å
Cl ×2; neighbours 2 Ti at 2.37–2.49 Å
Cl ×2; neighbours 2 Ti at 2.41 Å
Cl ×2; neighbours 2 Ti at 2.37–2.49 Å
Volume 94.6 Å³ per formula unit, formation energy -722 kJ/mol

---

TiCl2
Space group P-3m1 (No. 164), 3 atoms in the conventional cell
Cell: a = 3.681 Å, c = 5.772 Å
Ti ×1; neighbours 6 Cl at 2.54 Å
Cl ×2; neighbours 3 Ti at 2.54 Å
Volume 67.7 Å³ per formula unit, formation energy -504 kJ/mol

---

Ti7Cl16
Space group Pnnm (No. 58), 46 atoms in the conventional cell
Cell: a = 9.963 Å, b = 14.338 Å, c = 6.769 Å
Ti ×2; neighbours 6 Cl at 2.49–2.55 Å
Ti ×4; neighbours 6 Cl at 2.35–2.59 Å
Ti ×8; neighbours 6 Cl at 2.35–2.61 Å, 1 Ti at 2.78 Å
Cl ×4; neighbours 2 Ti at 2.35 Å
Cl ×4; neighbours 3 Ti at 2.49–2.61 Å
Cl ×4; neighbours 3 Ti at 2.59 Å
Cl ×4; neighbours 3 Ti at 2.39–2.41 Å
Cl ×8; neighbours 3 Ti at 2.54–2.57 Å
Cl ×8; neighbours 2 Ti at 2.35 Å
Volume 483.5 Å³ per formula unit, formation energy -4041 kJ/mol

-----

Relaxed crystal structure (calculated, ±3 kJ/mol per atom)

### BaSrSmNbO6
Space group P222 (No. 16), 40 atoms in the conventional cell
Cell: a = 8.370 Å, b = 8.423 Å, c = 8.430 Å
Ba ×1 at 0.5000 0.5000 0.0000
Ba ×1 at 0.0000 0.0000 0.5000
Ba ×1 at 0.0000 0.5000 0.0000
Ba ×1 at 0.5000 0.5000 0.5000
Sr ×1 at 0.0000 0.5000 0.5000

Following endings within tarot are the Aces which are all about new opportunities and fresh starts. Many of you have been waiting for the ‘reset’ energy of Aces, so that you can move away from the tough emotional space that many have been in for quite some time.

You’ve built up internal strength during this transitionary time. No message will throw you off your path.

With these displayed endings in this week ahead tarot reading, affirmation Witches Tarot oracle cards display “Tears of Joy and Sadness”. You have the strength, and you’ve built up the internal strength during this transitionary time to be prepared for the unexpected news that brings about an ending of certainty in your life this week.

The spiritual guides also show in this week ahead reading, that new love is on its way toward you. For some of you, you will be allowed to possibly rekindle a past love.

For some of you, you will be allowed to rekindle, a past love.

There’s also a gentle nudge and reminder from the guides to think about your stability. There’s “5 of Pentacles” energy that currently surrounding your area of healing during this time, along with the “Page of Wands” which suggest the potential of a love not and offer that may arise.

“Think about how / if your needs were not being met by this past love, as you have the opportunity to accept new love —with the arrival of new beginnings in your life.”

There’s a gentle reminder from the guides in your journey ahead to think about your stability.

Alright Butterflies! This will be a very beautiful reading, we’ll go through all of the areas of your life in this week ahead tarot for April 10–16, 2022:

  • Elevation of Spirit

  • Methods of Healing

  • Work and Business Endeavors

  • Connecting with others in your Personal Life

  • Unexpected Surprises

Enjoy this reading and I’ll see you there + let me know in the comments below. How has your week been going? How was your weekend prior to this week?

Monique’s Tarot 🦋

Did the messages of this reading resonating with you? Leave a tip! or support / donate at Monique’s Tarot support page.

Monique's Tarot

Monique is a mystic, tarot energy reader and vivid lucid dreamer who has embraced her spiritual expansion & metaphysical gifts to help others.


Amen. 🌻 Its a Miracle You’ve Gotten Through This ✨️


Time to surround yourself with other like minded souls ✨️🌻